You know those fidget-spinner toys kids are obsessed with? I didn’t until recently, because I don’t have any kids. But apparently these toys, which are basically what they sound like — you can use them to release fidget-energy by spinning them on your fingers — have swept the nation’s schools, making for a Tamagotchi-esque craze (if you have to look that reference up it is unlikely you are old enough to have a kid in a school that has been invaded by fidget spinners). Now, some are saying the toys are too distracting and have no place in the classroom.
-- numbers from a calculation --
<<<
**Computed effects of one substituent (isolated molecules, 298.15 K, from a machine-learned potential, ±0.6 kcal/mol)**

Bond dissociation enthalpy

| substituent | molecule | product | bond dissociation enthalpy (kcal/mol) |
| --- | --- | --- | --- |
| isopropenyl | C=C(C)COC(=S)CNC(C)=O | [CH2]C(=C)C + CC(=O)NCC([O])=S | 51.9 |
| 4-methylphenyl | CC(=O)NCC(=S)OCc1ccc(C)cc1 | CC(=O)NCC([O])=S + [CH2]c1ccc(C)cc1 | 52.4 |
| difluoromethyl | CC(=O)NCC(=S)OCC(F)F | CC(=O)NCC([O])=S + [CH2]C(F)F | 63.5 |
| H | COC(=S)CNC(C)=O | [CH3] + CC(=O)NCC([O])=S | 63.6 |
| cyanomethyl | CC(=O)NCC(=S)OCCC#N | CC(=O)NCC([O])=S + [CH2]CC#N | 64.5 |
| methoxy | COCOC(=S)CNC(C)=O | [CH2]OC + CC(=O)NCC([O])=S | 65.0 |
| propargyl | C#CCCOC(=S)CNC(C)=O | C#CC[CH2] + CC(=O)NCC([O])=S | 65.4 |
| allyl | C=CCCOC(=S)CNC(C)=O | [CH2]CC=C + CC(=O)NCC([O])=S | 65.6 |
| ethyl | CCCOC(=S)CNC(C)=O | [CH2]CC + CC(=O)NCC([O])=S | 66.0 |

Deprotonation enthalpy

| substituent | molecule | product | deprotonation enthalpy (kcal/mol) |
| --- | --- | --- | --- |
| nitro | CS(=O)(=O)N1CCC([N+](=O)[O-])CC1 | CS(=O)(=O)N1CC[C-]([N+](=O)[O-])CC1 | 346.6 |
| formyl | CS(=O)(=O)N1CCC(C=O)CC1 | CS(=O)(=O)N1CC[C-](C=O)CC1 | 352.4 |
| acetyl | CC(=O)C1CCN(S(C)(=O)=O)CC1 | CC(=O)[C-]1CCN(S(C)(=O)=O)CC1 | 356.9 |
| carboxy | CS(=O)(=O)N1CCC(C(=O)O)CC1 | CS(=O)(=O)N1CC[C-](C(=O)O)CC1 | 357.3 |
| methylsulfonyl | CS(=O)(=O)C1CCN(S(C)(=O)=O)CC1 | CS(=O)(=O)[C-]1CCN(S(C)(=O)=O)CC1 | 358.2 |
| methoxycarbonyl | COC(=O)C1CCN(S(C)(=O)=O)CC1 | COC(=O)[C-]1CCN(S(C)(=O)=O)CC1 | 360.6 |
| cyano | CS(=O)(=O)N1CCC(C#N)CC1 | CS(=O)(=O)N1CC[C-](C#N)CC1 | 363.1 |
| carbamoyl | CS(=O)(=O)N1CCC(C(N)=O)CC1 | CS(=O)(=O)N1CC[C-](C(N)=O)CC1 | 364.0 |

Exchange of chlorine for hydroxyl with O

| substituent | molecule | product | reaction enthalpy (kcal/mol) |
| --- | --- | --- | --- |
| cyano | N#CCCC(Cl)CC(=O)O | N#CCCC(O)CC(=O)O + Cl | 2.2 |
| H | CCC(Cl)CC(=O)O | CCC(O)CC(=O)O + Cl | 2.6 |
| benzyl | O=C(O)CC(Cl)CCCc1ccccc1 | O=C(O)CC(O)CCCc1ccccc1 + Cl | 2.6 |
| 2-oxopropyl | CC(=O)CCCC(Cl)CC(=O)O | CC(=O)CCCC(O)CC(=O)O + Cl | 2.8 |
| acetyl | CC(=O)CCC(Cl)CC(=O)O | CC(=O)CCC(O)CC(=O)O + Cl | 3.1 |
| formyl | O=CCCC(Cl)CC(=O)O | O=CCCC(O)CC(=O)O + Cl | 3.1 |
| trifluoromethyl | O=C(O)CC(Cl)CCC(F)(F)F | O=C(O)CC(O)CCC(F)(F)F + Cl | 5.1 |
| 4-chlorophenyl | O=C(O)CC(Cl)CCc1ccc(Cl)cc1 | O=C(O)CC(O)CCc1ccc(Cl)cc1 + Cl | 5.1 |


Conformers (computed, isolated molecules, atoms numbered as in the SMILES, hydrogens last, machine-learned potential, ±0.1 kcal/mol)

CN(C)/C=C\CCC(=O)O:

conformer,shape,relative energy (kcal/mol)
1,C1-N2-C4-C5 -152°; C4-C5-C6-C7 -90°; C5-C6-C7-C8 -180°; C6-C7-C8-O9 -7°; C7-C8-O10-H23 179°,0.00
2,C1-N2-C4-C5 151°; C4-C5-C6-C7 91°; C5-C6-C7-C8 65°; C6-C7-C8-O9 18°; C7-C8-O10-H23 -178°,0.13
3,C1-N2-C4-C5 -179°; C4-C5-C6-C7 54°; C5-C6-C7-C8 -171°; C6-C7-C8-O9 17°; C7-C8-O10-H23 -178°,0.24
4,C1-N2-C4-C5 -75°; C4-C5-C6-C7 -28°; C5-C6-C7-C8 -60°; C6-C7-C8-O9 -89°; C7-C8-O10-H23 -8°,0.30
5,C1-N2-C4-C5 179°; C4-C5-C6-C7 56°; C5-C6-C7-C8 69°; C6-C7-C8-O9 15°; C7-C8-O10-H23 -178°,0.50

CN(C)/C=C/CCCO:

conformer,shape,relative energy (kcal/mol)
1,C1-N2-C4-C5 -9°; C4-C5-C6-C7 115°; C5-C6-C7-C8 -63°; C6-C7-C8-O9 74°; C7-C8-O9-H24 -58°,0.00
2,C1-N2-C4-C5 -145°; C4-C5-C6-C7 -125°; C5-C6-C7-C8 52°; C6-C7-C8-O9 55°; C7-C8-O9-H24 -73°,0.67
3,C1-N2-C4-C5 9°; C4-C5-C6-C7 117°; C5-C6-C7-C8 -66°; C6-C7-C8-O9 -61°; C7-C8-O9-H24 -63°,0.94
>>>
-- end --
But wait! There’s also some evidence they’re genuinely helpful for kids with ADHD or other, similar conditions, notes an article in the Washington Post by Erin Silver. Not that that has stopped some schools from giving them the boot: “They are so popular that some teachers have banned them in the classroom,” notes Silver. “Some schools in Manchester, England, made headlines recently when they announced a fidget-toy ban via text message, enraging parents of special-needs students in the process.”
Silver’s argument lays out the controversy nicely, and part of what’s interesting is that this is one of those debates that’s ostensibly about a specific thing, but that is really about a whole lot of other stuff. I’ll let Claire Heffron, a pediatric occupational therapist in Cleveland quoted by Silver, explain:
Heffron says there need to be rules about when and how fidgets can be used if they are to be part of an effective learning strategy, rather than a distraction. Fidgets should also be part of a much larger discussion, she says, about managing behavior in classrooms and what the school day looks like for children.
(a table of results from elsewhere)
=====
Conformers, computed (isolated molecules, atoms numbered as in the SMILES, hydrogens last, ±0.004 eV)

CC(=O)C[C@H]1NC(=O)[C@H]1Cl

conformer,shape,ΔE (eV)
1,C1-C2-C4-C5 173°; C2-C4-C5-N6 66°,0.000
2,C1-C2-C4-C5 178°; C2-C4-C5-N6 66°,0.000
3,C1-C2-C4-C5 162°; C2-C4-C5-N6 -173°,0.049

CC(=O)C[C@H]1NC(=O)[C@@H]1Cl

conformer,shape,ΔE (eV)
1,C1-C2-C4-C5 177°; C2-C4-C5-N6 66°,0.000
2,C1-C2-C4-C5 -178°; C2-C4-C5-N6 -174°,0.111
3,C1-C2-C4-C5 105°; C2-C4-C5-N6 -49°,0.122

* * *

Geometry and vibrations (computed, gas phase, Å, at the energy minimum)

CC(C)C(=O)C(=O)S, C5H8O2S:

Vibrational wavenumbers, cm⁻¹: 46, 68, 174, 210, 210, 248, 282, 322, 387, 416, 448, 482, 542, 705, 766, 793, 898, 939, 970, 985, 1111, 1140, 1173, 1215, 1325, 1385, 1407, 1425, 1495, 1497, 1511, 1520, 1731, 1769, 2682, 3042, 3048, 3072, 3121, 3128, 3132, 3136
Zero-point energy: 3.345 eV
Entropy at 298.15 K (vibrations below 60 cm^-1 counted as 60): 396.9 J/(mol K)
Rotational constants (GHz): 3.190, 1.075, 0.900

16
C5H8O2S
C -1.288 0.603 -0.809
C -0.550 0.025 0.405
C -1.168 -1.284 0.866
C 0.895 -0.166 0.024
O 1.392 -1.230 -0.259
C 1.749 1.131 -0.018
O 1.286 2.185 0.335
S 3.402 0.954 -0.596
H -2.329 0.784 -0.547
H -1.264 -0.106 -1.637
H -0.850 1.544 -1.135
H -0.576 0.770 1.201
H -0.630 -1.699 1.717
H -1.148 -2.022 0.066
H -2.203 -1.118 1.160
H 3.282 -0.371 -0.772

CC(C)C(=O)C(=O)c1ccc(C#N)cc1, C12H11NO2:

Vibrational wavenumbers, cm⁻¹: 22, 36, 51, 76, 110, 155, 172, 208, 208, 224, 265, 274, 305, 352, 396, 403, 406, 452, 545, 549, 577, 622, 653, 702, 736, 782, 796, 851, 860, 877, 928, 939, 981, 988, 1005, 1039, 1097, 1116, 1130, 1158, 1200, 1211, 1220, 1300, 1319, 1327, 1340, 1381, 1410, 1427, 1436, 1492, 1497, 1513, 1516, 1541, 1607, 1655, 1726, 1760, 2282, 3036, 3048, 3057, 3113, 3125, 3127, 3134, 3205, 3210, 3218, 3230
Zero-point energy: 5.499 eV
Entropy at 298.15 K (vibrations below 60 cm^-1 counted as 60): 503.2 J/(mol K)
Rotational constants (GHz): 1.656, 0.276, 0.258

26
C12H11NO2
C 0.920 -2.647 0.653
C 1.825 -2.010 -0.407
C 2.093 -2.950 -1.568
C 1.179 -0.732 -0.876
O 0.785 -0.530 -2.003
C 1.077 0.390 0.167
O 2.043 0.595 0.873
C -0.161 1.212 0.260
C -1.321 0.902 -0.451
C -2.463 1.672 -0.285
C -2.443 2.757 0.591
C -3.624 3.555 0.763
N -4.577 4.197 0.902
C -1.283 3.075 1.303
C -0.150 2.300 1.138
H 0.732 -1.971 1.487
H -0.036 -2.935 0.216
H 1.393 -3.543 1.050
H 2.760 -1.718 0.078
H 2.739 -2.488 -2.311
H 2.572 -3.859 -1.207
H 1.163 -3.224 -2.063
H -1.332 0.073 -1.141
H -3.366 1.440 -0.830
H -1.283 3.919 1.978
H 0.757 2.518 1.684

* * *

Conformers, computed (isolated molecules, atoms numbered as in the SMILES, hydrogens last, machine-learned potential, ±0.1 kcal/mol):

**OB(O)N1NCCCC[C@@H]1Cc1cccc2c1CCC2**

conformer: shape | relative energy (kcal/mol)
- 1: H21-O1-B2-O3 4°; O1-B2-O3-H22 16°; O1-B2-N4-N5 0°; C9-C10-C11-C12 176°; C10-C11-C12-C13 97° | 0.00
- 2: H21-O1-B2-O3 169°; O1-B2-O3-H22 155°; O1-B2-N4-N5 -11°; C9-C10-C11-C12 170°; C10-C11-C12-C13 98° | 1.79
- 3: H21-O1-B2-O3 0°; O1-B2-O3-H22 1°; O1-B2-N4-N5 177°; C9-C10-C11-C12 64°; C10-C11-C12-C13 75° | 3.87
- 4: H21-O1-B2-O3 -32°; O1-B2-O3-H22 -9°; O1-B2-N4-N5 153°; C9-C10-C11-C12 -76°; C10-C11-C12-C13 87° | 8.90

**COC(=O)NC(=S)NC#N**

- 1: C1-O2-C3-O4 0°; O2-C3-N5-C6 -180°; C3-N5-C6-S7 179°; N5-C6-N8-C9 180°; hydrogen bond N8-H···O4 1.82 Å | 0.00
- 2: C1-O2-C3-O4 0°; O2-C3-N5-C6 1°; C3-N5-C6-S7 179°; N5-C6-N8-C9 180° | 5.12
=====
“Kids spend a lot of time sitting in class, and recesses are shorter than ever at 15 or 20 minutes. Developmentally this doesn’t even come close to the amount of movement kids need in a day,” says Heffron, co-author of the child-development blog The Inspired Treehouse and author of the book “Sensory Processing 101.”
Heffron says students also are feeling increased pressure over standardized testing, which, combined with the decreased movement, results in an overflow of problem behavior in school. “We need to come up with strategies to meet it,” she says. “Fidget tools are a profound piece of the discussion, but they are just the tip of the iceberg.”
So the fact that people have such passionate feelings about the spinner toys is partially because parents whose kids genuinely need them don’t want them taken away, parents whose kids are distracted do want them taken away, and so on. But it’s also a reflection of all this other stuff going on in the education system, burbling below the surface — the fact that lots of kids are overworked and overtested and forced to sit still for large spans of time in a way that is fairly unnatural to young humans. Whether or not a bunch of kids are still finger-spinner-ing their way through 8:45 precalc a year from now, those other issues will still be there.